“Hey,” she called out when she was halfway to him. “What are you doing?”

Turning to glance at her with a look she wasn’t sure she could define, he cocked an eyebrow at her, watching as she closed the distance between them. “I’m going for a ride.”

“What happened to sticking close to me while I was here? You can’t do that if you go riding off without me.”

“I think you’re safe with the other Enforcers in the clubhouse—wait, without you? You want to go?”

She scuffed the toe of her boot through the gravel with a shrug. “Yeah, why not? I’ve always wanted to go for a ride on a bike.”

Expression inscrutable, he studied her closely before shaking his head. “I’m not sure that’s a good idea. Motorcycles aren’t the safest way to travel. Besides, your brother would kill me.”

Her eyes widened with disbelief. “Okay, two things. First, you know Jameson has always given me the freedom to make my own choices and do what I want. This is what I want. Second, is the big, bad biker dude actually telling me that motorcycles aren’t safe to ride? Really, Luke?”

The corner of his mouth quirked up, and she had to fight the urge to stare at his lips. His bottom was fuller than the top, and she had the sudden desire to nibble on it before rubbing the sting away with her tongue.

Holy crap. Where had that thought come from? She’d never felt the desire to do something like that before. Ever.

He shrugged, and she forced her attention back to the conversation, making sure to lock her eyes with his and keep her gaze away from his lips. No more looking at them again. Not if she wanted to actually hold a conversation with him and not act like a simpleton.

“It was worth a shot. Are you sure you want to go for a ride? It’s a lot different than riding in a car.”

She rolled her eyes. “Duh. I figured that out for myself. And yes, I want to go.”

Hesitating, he studied her for a little longer before finally nodding his head. “Okay. I’ll go get you a helmet. I don’t usually have passengers, so I don’t carry one. Be right back.”

Yes! He’d agreed. She hadn’t thought he would so easily. She’d thought for sure that it would take a lot more arguing than it had, but she wasn’t complaining. He walked quickly back toward the clubhouse and she turned her gaze to his bike, trying to keep from jumping with excitement. She felt like a kid getting exactly what she wanted for Christmas, but she didn’t have to let it show.

Moving closer, she studied his bike as she walked around it. It was a shiny maroon color, with a small skull emblem on the side. The same one that was on his jacket, she realized. Leaning down, her lips quirked up when she saw the grizzly wearing a helmet in

the middle of the emblem. In an arch around the bear, it read Blood & Bone Enforcers.

“Our logo,” Luke said from behind her.

Jumping, she slapped a hand to her racing heart. “I didn’t hear you walking up. Why the grizzly?”

“Blake’s a grizzly, and he’s the leader. When we designed it, we thought it was fitting to put his animal in there.”

He held out a leather jacket and she hesitated before taking it. “What’s this for?”

“Just in case. Leather is the best defense against road rash if we were to crash. That’s one of Damara’s, so it should fit better than one of mine.”

Raising an eyebrow, she ran her fingers over the logo on the back before pulling it on. “And do you crash often? If you do, you might be in the wrong profession.”

He chuckled, sending warmth crashing over her. “Never have before, but there’s a first time for everything. Still sure about this? You know, people think being in an MC makes us bad boys. You up for riding with a bad boy? Some would say you’re throwing your life away the second you hop on a bike.”

His smile was full, eyes twinkling as he joked with her. Hesitating for a moment, she made sure her voice would come out normally before speaking. The sound of his laughter had done a number on her, which she thought was strange. It was just laughter. It shouldn’t affect her like that.

Still reeling internally, she said the first thing that popped into her head. “If you’re gonna throw your life away, he better have a motorcycle.”

Cocking an eyebrow, his look turned puzzled. “What?”

She could feel the heat rushing to her cheeks, but she tried to fight it. She couldn’t believe she said that. “It’s a Lorelai Gilmore quote.”

His look only turned more confused at her reply. “Who?”

Quickly shaking her head, she waved it off. “Never mind. We ready to do this?”

Still looking at her with puzzlement, he held up his hand, showing her the helmet. “This first.”

== To do ==
How many lines further down contain "c1ccccc1C"?

== Input ==
Computed conformers (gas phase, atoms numbered as in the SMILES, hydrogens last, ±0.4 kJ/mol)

FC(F)c1cccc2nccnc12:

conformer: shape; energy above the lowest (kJ/mol)
1: F1-C2-C4-C5 -21°; 0.0
2: F1-C2-C4-C5 -120°; 11.5

FC(F)c1ccccc1Br:

1: F1-C2-C4-C5 18°; 0.0
2: F1-C2-C4-C5 -120°; 8.5

FC(F)c1ccccc1C#C[C@H]1CCc2oncc2C1:

1: F1-C2-C4-C5 17°; 0.0
2: F1-C2-C4-C5 102°; 3.7
3: F1-C2-C4-C5 -19°; 6.0
4: F1-C2-C4-C5 -97°; 6.4
5: F1-C2-C4-C5 -120°; 11.0

FC(F)c1ccccc1/C=N/OC#Cc1ccccc1:

conformer: shape | energy above the lowest (kJ/mol)
1: F1-C2-C4-C5 -120°; C8-C9-C10-N11 2°; C10-N11-O12-C13 -179° | 0.0
2: F1-C2-C4-C5 -120°; C8-C9-C10-N11 1°; C10-N11-O12-C13 -179° | 0.2
3: F1-C2-C4-C5 -4°; C8-C9-C10-N11 15°; C10-N11-O12-C13 -178° | 2.9
4: F1-C2-C4-C5 5°; C8-C9-C10-N11 -16°; C10-N11-O12-C13 180° | 2.9
5: F1-C2-C4-C5 -104°; C8-C9-C10-N11 -175°; C10-N11-O12-C13 -179° | 3.0

FC(F)c1ccccc1CSc1ncsn1:

1: F1-C2-C4-C5 -114°; C8-C9-C10-S11 -51°; C9-C10-S11-C12 -70°; C10-S11-C12-N13 174° | 0.0
2: F1-C2-C4-C5 -116°; C8-C9-C10-S11 -111°; C9-C10-S11-C12 75°; C10-S11-C12-N13 -172° | 2.1
3: F1-C2-C4-C5 -104°; C8-C9-C10-S11 -96°; C9-C10-S11-C12 -176°; C10-S11-C12-N13 177° | 2.8
4: F1-C2-C4-C5 -111°; C8-C9-C10-S11 -51°; C9-C10-S11-C12 -66°; C10-S11-C12-N13 -17° | 3.8
5: F1-C2-C4-C5 -116°; C8-C9-C10-S11 -109°; C9-C10-S11-C12 69°; C10-S11-C12-N13 27° | 5.7

FC(F)c1ccccc1NCc1ccccc1:

1: F1-C2-C4-C5 120°; C8-C9-N10-C11 -10°; C9-N10-C11-C12 77°; N10-C11-C12-C13 25° | 0.0
2: F1-C2-C4-C5 0°; C8-C9-N10-C11 9°; C9-N10-C11-C12 -76°; N10-C11-C12-C13 -30° | 0.1
3: F1-C2-C4-C5 118°; C8-C9-N10-C11 -7°; C9-N10-C11-C12 -177°; N10-C11-C12-C13 -55° | 1.1
4: F1-C2-C4-C5 0°; C8-C9-N10-C11 10°; C9-N10-C11-C12 176°; N10-C11-C12-C13 82° | 1.2

== Result ==
2